Impromptuphoto sessionthat takes waylonger thannecessaryJovie andIrie get intoone or morephysicalaltercationsAt least oneperson getsseparated fromthe group for10+ minutesAnyonespends>$100 atone storeAt least 3shots takenforprovidencehouseCommentaboutjovie’sbodyDebatebreaks outover whichstore to visitnextSomeone makesa comment about"kids these days"or how thingswere better intheir timePregnancyand/orgrandchilddiscussionComparisonof the 4 girlsthere in frontof usDiscussion offamily dramainvolvingpeople whoaren't presentSomeremarkabout“being PC”Discussionof whosedead dogwas betterCommentthat Collinwould be lostor deadwithout SamAn HGcomment thatis notcomplimentaryto either of us“this food is justso heavy” or“I’m so full Iwon’t have toeven eatdinner”Passiveaggressivecomments abouthow much moreexpensive NJ isthan OHSomeonecomplainsabout their feethurting orneeding to sitdownFamily causescommotionsuch as beingtoo loud in therestaurantDerogatorycommentmade aboutgrandmaA candleispurchasedPrying intoMolly andAnna’sdating livesUnsolicitedadvice givenabout career,relationships,or life choicesBraggingabout arace timeImpromptuphoto sessionthat takes waylonger thannecessaryJovie andIrie get intoone or morephysicalaltercationsAt least oneperson getsseparated fromthe group for10+ minutesAnyonespends>$100 atone storeAt least 3shots takenforprovidencehouseCommentaboutjovie’sbodyDebatebreaks outover whichstore to visitnextSomeone makesa comment about"kids these days"or how thingswere better intheir timePregnancyand/orgrandchilddiscussionComparisonof the 4 girlsthere in frontof usDiscussion offamily dramainvolvingpeople whoaren't presentSomeremarkabout“being PC”Discussionof whosedead dogwas betterCommentthat Collinwould be lostor deadwithout SamAn HGcomment thatis notcomplimentaryto either of us“this food is justso heavy” or“I’m so full Iwon’t have toeven eatdinner”Passiveaggressivecomments abouthow much moreexpensive NJ isthan OHSomeonecomplainsabout their feethurting orneeding to sitdownFamily causescommotionsuch as beingtoo loud in therestaurantDerogatorycommentmade aboutgrandmaA candleispurchasedPrying intoMolly andAnna’sdating livesUnsolicitedadvice givenabout career,relationships,or life choicesBraggingabout arace time

Weldt Girls Shopping Day - Call List

(Print) Use this randomly generated list as your call list when playing the game. There is no need to say the BINGO column name. Place some kind of mark (like an X, a checkmark, a dot, tally mark, etc) on each cell as you announce it, to keep track. You can also cut out each item, place them in a bag and pull words from the bag.

  1. Impromptu photo session that takes way longer than necessary
  2. Jovie and Irie get into one or more physical altercations
  3. At least one person gets separated from the group for 10+ minutes
  4. Anyone spends >$100 at one store
  5. At least 3 shots taken for providence house
  6. Comment about jovie’s body
  7. Debate breaks out over which store to visit next
  8. Someone makes a comment about "kids these days" or how things were better in their time
  9. Pregnancy and/or grandchild discussion
  10. Comparison of the 4 girls there in front of us
'''
Geometry (calculated, gas phase, Å, at the energy minimum)

37
C13H22OS
O 1.500 2.416 -0.653
H -1.741 1.863 1.426
S 0.439 -1.612 -2.526
H 2.435 -0.368 -3.036
C 1.570 -0.711 -3.601
C -0.514 -1.037 -0.044
H -0.618 4.072 1.037
H -2.534 0.817 0.260
H 0.222 0.310 1.444
H 1.084 0.136 -4.078
H 1.231 -0.096 -0.874
C -0.532 0.846 -1.679
C -1.382 -0.922 2.160
H -1.504 -1.340 -0.414
H -1.296 -3.107 2.130
H 0.029 1.349 -2.464
H 1.166 4.155 1.116
C -0.617 -2.260 2.045
H -1.481 0.513 -2.108
C 1.622 -2.133 0.839
H 0.276 2.912 2.010
C 0.233 -0.392 -1.200
C 0.111 -2.247 0.672
C 0.305 3.495 1.088
H -1.471 2.633 -0.946
H 1.996 -2.971 1.426
H 1.900 -1.216 1.362
H -1.328 -0.489 3.158
C -0.824 1.840 -0.553
H -0.100 -3.161 0.117
H -2.439 -1.066 1.923
C 0.435 2.561 -0.092
C -1.557 1.158 0.613
H 2.127 -2.146 -0.127
H 1.899 -1.406 -4.369
C -0.757 -0.039 1.088
H 0.113 -2.357 2.849
SMILES: CS[C@H]1C[C@H](C(C)=O)C[C@H]2CC[C@H](C)[C@@H]21

37
C13H22OS
H -0.093 -1.805 2.513
H -3.554 -1.334 -0.726
C 0.034 1.664 -0.652
H -0.113 0.404 -2.381
H 0.393 0.414 2.027
H 0.286 5.099 -1.108
H 1.082 -1.490 -1.331
H 1.848 -2.767 0.436
C 0.677 -1.209 -0.353
H 2.038 1.250 -1.283
H 2.080 0.100 2.394
H 1.957 1.977 0.314
C 1.239 -0.230 1.785
O -0.466 3.125 -2.475
H -1.230 -1.494 -1.277
H -1.658 0.922 -1.757
C -0.669 0.581 -1.456
H 0.119 -4.326 1.198
H 1.704 4.118 -0.707
H -1.152 -3.215 0.693
H -0.500 1.802 0.295
C -0.750 -0.725 -0.666
S -1.853 -0.543 0.784
H 0.353 4.166 0.416
C 0.617 4.176 -0.641
C 0.009 2.999 -1.366
H 2.601 -0.487 0.164
C 1.570 -0.139 0.287
C -3.428 -0.462 -0.086
C -0.131 -3.534 0.491
H -0.091 -3.962 -0.512
H 1.606 -2.210 2.668
C 1.478 1.248 -0.342
H -4.206 -0.466 0.674
H -3.519 0.446 -0.677
C 0.844 -2.377 0.631
C 0.877 -1.714 2.027
SMILES: CS[C@H]1C[C@H](C(C)=O)C[C@H]2CC[C@@H](C)[C@H]21

37
C13H22OS
H -0.533 -2.499 0.357
C -0.056 2.278 1.281
C 0.323 3.023 -1.115
H -0.195 0.944 -4.816
H 0.716 2.043 2.013
H -0.808 -1.092 -1.681
H 0.638 2.728 -2.114
H -0.965 1.596 -3.362
C -1.335 1.484 1.578
H -1.498 1.323 2.645
H 1.876 -0.737 -0.275
O 2.464 -2.561 1.476
H 1.417 1.488 -0.117
H 1.373 -2.121 -1.220
H 0.706 -0.180 1.875
C -1.136 0.183 0.804
H -1.331 -0.062 -3.904
H 1.351 -4.251 2.998
H -0.661 -1.128 2.439
C -0.558 0.690 -0.531
C 0.636 -3.853 2.285
H -2.077 -0.349 0.641
C 0.025 -0.452 -1.368
H -2.206 2.012 1.185
H -0.253 -3.489 2.800
C -0.170 -0.743 1.542
H -0.225 3.353 1.336
H -1.394 1.124 -1.090
H -0.696 3.414 -1.170
C 1.005 -1.317 -0.582
H 0.972 3.834 -0.783
S 0.854 0.061 -2.899
C -0.555 0.698 -3.820
H 0.315 -4.649 1.611
C 1.269 -2.755 1.468
C 0.388 1.852 -0.143
C 0.327 -1.888 0.655
SMILES: CS[C@H]1C[C@@H](C(C)=O)C[C@H]2CC[C@H](C)[C@H]21

49
C14H27NO5S2
H 3.246 0.542 -1.140
H -4.759 -1.472 -0.046
H 2.514 0.408 2.895
C 2.428 0.893 -2.988
C -1.944 2.661 0.774
H -2.646 2.445 -0.035
C -1.866 -1.316 -0.208
O 3.253 0.141 0.981
C 0.892 -2.497 3.347
H 2.592 0.506 -3.993
N 3.226 0.109 -2.058
H 0.220 -0.221 2.395
O -1.289 3.887 0.556
H 4.182 0.055 -2.380
H -1.522 0.769 1.661
H 0.746 -0.333 -2.465
H 1.345 -3.461 3.558
H -0.187 -2.605 3.221
H -2.329 -1.145 0.768
C 2.184 0.441 1.850
S -2.861 -2.533 -1.087
C -1.664 0.008 -0.931
H 0.316 1.040 -3.512
H 2.669 1.960 -3.002
H -0.114 -2.286 -0.969
C 0.432 -0.567 0.249
H -2.541 0.649 -0.936
H 1.046 -1.818 4.187
H -5.177 -2.376 -1.509
O -0.535 2.684 -1.838
O 2.378 -2.454 1.490
H -1.409 -0.206 -1.970
O 1.575 2.239 -0.622
C 1.491 -1.895 2.108
C 0.991 -0.522 1.685
H -0.368 -2.587 0.734
C -0.439 -1.821 -0.035
H -0.950 3.867 -0.346
'''
(end of the data)
  11. Discussion of family drama involving people who aren't present
  12. Some remark about “being PC”
  13. Discussion of whose dead dog was better
  14. Comment that Collin would be lost or dead without Sam
  15. An HG comment that is not complimentary to either of us
  16. “this food is just so heavy” or “I’m so full I won’t have to even eat dinner”
  17. Passive aggressive comments about how much more expensive NJ is than OH
  18. Someone complains about their feet hurting or needing to sit down
  19. Family causes commotion such as being too loud in the restaurant
  20. Derogatory comment made about grandma
  21. A candle is purchased
  22. Prying into Molly and Anna’s dating lives
  23. Unsolicited advice given about career, relationships, or life choices
  24. Bragging about a race time